As the country’s leader in solar power, and as its soon-to-be leader in energy storage, California is shaping up to be a battleground over policies that could shape the future growth of these linked and supporting technologies. Some of those battles are taking place in public view, in the halls of the state Capitol or the chambers of the California Public Utilities Commission.
But other battles take place more quietly, in the form of utility memos sent to California homeowners, telling them that their expensive rooftop-solar-plus-backup-battery systems are no longer eligible for the state’s generous credits for customer-generated green power.
That’s one way to describe a battle that’s been brewing in Southern California since May of this year. That’s when homeowners and contractors started learning that utility Southern California Edison has taken up the novel -- and some say inexplicable -- view that their battery-backed solar systems can’t be trusted to be actually pumping solar-generated power back onto the grid.
As SCE wrote in a July memo for solar and storage contractors (PDF), “if a renewable generator is modified so that the battery storage system is integrated into the generator, SCE cannot separately meter the energy from the renewable PV generator and the non-renewable battery.”
That means that, unless the homeowners dismantle their systems to avoid that possibility -- or undergo an expensive and time-consuming process to separately meter and verify these multiple generation resources -- they won’t be able to claim the net metering credits that make up a big portion of solar’s payback.
It’s hard to say how SCE’s new interpretation has affected battery-backed solar installations, since they make up a tiny portion of the state’s residential solar installations. But for installers facing a utility challenge that effectively destroys the business case for projects like these, it can be incredibly frustrating.
“It has astonished me, how far this has gone, how long this has gone, and how much it seems to be spreading,” Phil Undercuffler, product management and strategy director at OutBack Power, which built one of the first systems to be denied net metering under SCE’s new policy, told me in a recent interview.
Pasted in at this point: a table of results
~~~
Fish of single atoms of H, H14, computed

Start (Å):
H (1.91, 0.51, -0.00); H (0.95, 0.84, 0.01); H (0.18, 1.19, -0.08); H (-0.64, 0.82, -0.19); H (-1.41, 0.16, 0.07); H (-1.82, -0.52, 0.02); H (-2.77, -0.90, 0.03); H (-2.49, 0.04, 0.09); H (-2.68, 0.98, -0.01); H (-2.07, 0.34, 0.08); H (-0.49, -0.74, -0.00); H (0.26, -1.32, -0.08); H (0.95, -0.89, 0.03); H (1.88, -0.42, 0.02)

Relaxed: 7 H2
Energy released: 2023 kJ/mol, ±2%

* * *

House of single atoms of S and Zn, Zn8S8

Start (Å):
S (-4.59, 0.10, 0.05); Zn (-2.50, -0.05, 0.06); S (-0.34, -0.13, -0.06); Zn (1.83, 0.06, -0.00); S (4.02, -0.19, -0.18); Zn (4.54, 1.64, -0.07); S (4.65, 3.71, 0.03); Zn (4.56, 5.95, 0.09); S (3.22, 7.46, -0.09); Zn (1.73, 8.88, -0.08); S (0.29, 10.39, 0.01); Zn (-1.40, 9.38, 0.04); S (-2.78, 8.03, 0.08); Zn (-4.26, 6.32, 0.03); S (-4.56, 4.15, 0.08); Zn (-4.58, 2.12, -0.05)

Relaxed: Zn8S8
Energy released: 669 kJ/mol, ±2%

Relaxed positions (Å):
S -1.06 2.19 2.18
Zn -0.16 2.34 0.21
S -0.17 3.43 -1.80
Zn 2.04 2.90 -1.47
S 1.99 1.17 0.01
Zn 2.97 2.35 1.53
S 4.05 4.00 2.38
Zn 3.75 4.80 0.41
S 3.14 4.91 -1.66
Zn 0.79 5.47 -1.35
S 0.23 7.48 -0.76
Zn -1.84 7.16 -1.17
S -3.90 6.87 -1.65
Zn -4.27 5.46 -0.09
S -4.81 4.09 1.45
Zn -2.89 3.20 1.74

* * *

Spiral of single atoms of Be and O, Be10O19

Start (Å):
Be -0.36 0.77 0.08
O -1.52 -0.03 -0.03
O -1.09 -1.42 0.07
O 0.12 -2.16 -0.04
Be 1.61 -1.88 0.00
O 2.62 -0.77 0.03
O 2.99 0.62 0.04
O 2.52 2.09 -0.05
O 1.38 3.16 0.06
O 0.09 3.59 0.10
Be -1.29 3.42 -0.02
Be -2.76 2.80 0.10
O -3.66 1.68 0.00
O -4.22 0.31 -0.13
O -4.27 -1.02 -0.05
O -3.88 -2.52 -0.03
Be -2.91 -3.78 0.05
Be -1.67 -4.39 0.05
Be -0.26 -4.95 -0.09
O 1.26 -4.96 0.00
O 2.51 -4.56 -0.02
O 3.77 -3.68 -0.09
O 4.76 -2.62 0.07
O 5.59 -1.17 0.03
O 5.83 0.17 0.04
Be 5.69 1.63 0.02
Be 5.20 3.09 -0.09
O 4.26 4.36 0.08
Be 3.20 5.46 -0.03

Relaxed: Be6O12, Be3O3, BeO2 and O2 (oxygen)
Energy released: 57.9 eV, ±2%

Heated to 2200 K, 1.5 ps at each temperature: Be6O10, Be3O3, BeO2 and 2 O2 (oxygen)

* * *

Spiral of single atoms of Ca and F, Ca14F14

Start (Å):
Ca (-2.35, 0.01, 0.04); F (-1.87, -2.34, -0.05); Ca (0.28, -3.55, 0.02); F (2.48, -3.13, 0.07); Ca (4.33, -1.35, -0.01); F (4.69, 0.98, 0.01); Ca (3.98, 3.27, 0.06); F (2.41, 4.96, -0.09); Ca (0.08, 5.68, 0.12); F (-2.35, 5.57, -0.02); Ca (-4.44, 4.57, -0.06); F (-6.00, 2.87, -0.04); Ca (-6.87, 0.54, -0.04); F (-6.86, -1.82, -0.07); Ca (-6.20, -4.20, -0.12); F (-4.81, -6.11, 0.11); Ca (-2.60, -7.29, -0.14); F (-0.37, -8.01, -0.07); Ca (2.02, -8.22, 0.00); F (4.48, -7.36, -0.01); Ca (6.31, -5.94, -0.02); F (7.95, -4.20, 0.07); Ca (8.82, -2.11, -0.01); F (9.29, 0.39, 0.10); Ca (9.14, 2.89, 0.04); F (8.27, 5.03, 0.03); Ca (6.99, 7.13, -0.11); F (5.32, 8.77, -0.04)

Relaxed: Ca14F14
Energy released: 1494 kJ/mol, ±2%

* * *

Star of single atoms of S, S21

Start (Å):
S -0.18 7.13 0.02
S -0.73 5.10 0.01
S -1.33 3.18 -0.06
S -1.95 1.24 0.04
S -2.55 -0.65 0.07
S -3.21 -2.72 -0.02
S -3.77 -4.50 0.06
S -1.85 -3.98 0.11
S -0.26 -2.86 -0.01
S 1.48 -1.62 0.02
S 3.22 -0.42 0.03
S 4.77 0.79 -0.04
S 6.42 1.92 -0.02
S 3.11 2.35 0.08
S 0.95 2.13 -0.02
S -3.13 2.25 0.05
S -5.11 2.13 0.03
S -4.90 0.71 0.07
S 1.80 -4.11 0.05
S 3.46 -5.29 0.05
S 3.14 -2.62 0.09

Relaxed: S8, 2 S5 and S3
Energy released: 3367 kJ/mol, ±2%

Heated to 2200 K, 1.5 ps at each temperature: S8, S4, S3 and 3 S2

* * *

Stick-man of single atoms of Be and O, Be10O10

Start (Å):
Be 1.39 0.01 0.01
Be 0.67 1.28 0.03
Be -0.72 1.42 0.05
Be -1.50 -0.02 -0.07
~~~
The page goes on here.
What makes it even more frustrating, he said, is that his company’s residential battery backup systems “don’t try to discharge the batteries to the grid, because we want to hold the batteries in reserve for the power outage -- because that’s what makes sense.” Instead, they only discharge when the grid goes down, and never discharge onto the grid, as the IEEE 1547 regulations that hold sway in the United States require all household electricity generation systems to do.
To even contemplate using Outback’s batteries to feed the grid in lieu of solar power, “you’d have to bypass a lot of safeguards -- go outside the programming of the unit, do all kinds of jumps,” he said. “And if you did, those kilowatts are not that valuable, not in comparison to the cost of the battery, so there’s no benefit to it.”
Ben Peters, director of solar finance and policy for REC Solar, noted that “these systems have been installed since REC Solar was founded in 1997, without issue.” SCE’s argument “that customers could potentially export battery stored energy for NEM credits fundamentally doesn’t make sense,” he added.
“The credits are far less valuable then the cost of wearing down the battery, and it is not the reason people install battery backup. Furthermore, the inverter is not designed to do this,” he said. “I think SCE would find it difficult to demonstrate an actual situation where this has been done.”
Affected companies and customers took these arguments to the California Public Utilities Commission at a July 15 workshop (PDF), only to be told that the complex and changing regulatory and technical questions on the matter have to be worked out before a determination can be made.
Greentech Media has contacted the CPUC to seek clarification on how it is handling this matter, and is awaiting comment. In the meantime, the question many of the affected solar-storage installers are asking is why this is happening now.
Disputes Over Shifting Definitions of Solar, Storage
Don Liddell, general counsel of the California Energy Storage Association (CESA), an industry group representing energy storage vendors, noted that this potential complication has been on the group’s radar since early this year. That’s when CESA asked the California Energy Commission to clarify how energy storage fits into its newly revised RPS Guidebook (PDF), which sets definitions for the state’s Renewable Portfolio Standard.
“They added a whole new section on storage, and that’s a good thing,” he said in an interview earlier this month. “But shortly after that was when the reconsiderations started happening.” Utilities like SCE have “read into it an interpretation that is understandable, but I think incorrect.”
The confusion stems from how the revised RPS Guidebook defines storage in ways that indicate that combinations of renewable and non-renewable power may not qualify. For example, the proposed new guidebook reads, “If a storage device stores energy after the production of electricity, for example battery storage, then the storage device must only be capable of storing energy coming from the renewable generator.”
The RPS guidebook doesn’t deal specifically with net metering. Instead, it specifies which projects can and can’t earn RPS credits. However, it has been taken as a guide for how to interpret net metering rules -- and that has led, in turn, to a further complication, Liddell said.
That’s because “the net energy metering tariff -- the schedule itself -- has two ways to go” when it comes to qualifying a customer for the credit. “One is the straightforward, non-storage route, which is not controversial.”
# Geometry, calculated (gas phase, Å, at the energy minimum)

## CNc1nc([C@H](O)NOC#CCl)c(/C=N/O)n1C(C)(C)C, C12H18ClN5O3

Rotational constants (GHz): 0.275, 0.258, 0.221

39
CNc1nc([C@H](O)NOC#CCl)c(/C=N/O)n1C(C)(C)C C12H18ClN5O3
N 0.522 -1.910 -1.903
N 0.426 -0.513 0.112
Cl 0.975 3.869 -1.401
H 2.393 -2.432 -0.350
H -3.416 -0.799 -1.411
N -3.242 1.764 -0.088
C -0.128 -1.115 -0.989
C -1.754 -0.150 -0.008
H 1.460 -1.632 -2.116
C 2.396 0.866 0.611
H 1.464 -2.209 1.951
H 1.175 -0.627 2.701
C -0.494 3.135 -1.393
H 2.405 1.250 -0.409
O -0.387 2.217 3.693
H -4.224 2.002 -0.208
O -2.740 2.029 -1.443
C 1.811 -1.177 2.017
H 0.378 2.449 4.224
H -1.094 -2.911 -2.766
C -0.253 -2.297 -3.074
C -3.177 0.316 0.117
H -3.560 0.191 1.134
H 2.949 -0.966 -1.209
H 2.822 -1.179 2.423
H -0.643 -1.438 -3.623
C -0.755 1.002 1.907
O -4.001 -0.403 -0.748
H 3.713 -1.452 0.283
N 0.169 1.371 2.714
H 1.822 1.539 1.237
N -1.430 -0.915 -1.082
H 0.394 -2.883 -3.721
H 3.421 0.844 0.981
C -0.651 0.136 0.757
C -1.574 2.610 -1.377
C 2.755 -1.414 -0.234
C 1.831 -0.552 0.623
H -1.759 1.383 2.069

## CNc1nc([C@H](O)NOC#CCl)c(/C=N\O)n1C(C)(C)C, C12H18ClN5O3

Rotational constants (GHz): 0.332, 0.265, 0.248

39
CNc1nc([C@H](O)NOC#CCl)c(/C=N\O)n1C(C)(C)C C12H18ClN5O3
C -1.563 -2.618 0.137
H -0.327 -2.999 -2.347
N -2.377 0.201 -0.582
H 0.990 -2.812 1.080
H -3.602 1.474 0.525
H -0.795 2.886 2.350
O -0.006 2.916 2.908
N -0.170 -0.585 0.056
H 1.612 1.705 3.017
C 2.236 -0.422 1.028
H -1.644 -3.640 -0.232
C 1.116 2.420 -1.805
H 1.807 -2.537 -0.472
H 2.166 3.718 1.976
C -3.273 1.348 -0.502
C 0.824 -0.066 0.900
H -4.137 1.143 -1.128
N -0.956 1.323 0.940
H -1.238 -1.503 -2.378
H -2.795 2.275 -0.823
N 3.120 -0.567 0.114
O 1.064 3.597 0.404
N 1.874 2.914 1.424
H -1.484 -2.650 1.223
C -0.302 -1.983 -0.455
C 1.130 2.958 -0.731
C 0.296 1.077 1.430
H -2.466 -2.078 -0.127
H 3.342 -0.466 -1.727
C 0.877 -2.836 -0.003
C -0.338 -1.972 -1.982
H 0.531 -1.446 -2.370
Cl 1.086 1.673 -3.267
C 0.954 2.136 2.259
C -1.196 0.325 0.118
O 2.562 -0.464 -1.167
H 0.664 -3.864 -0.293
H 2.653 -0.459 2.027
H -2.236 -0.121 -1.524

## C=CC1=C[C@H](c2ccc(C#N)cc2)C1, C13H11N

Rotational constants (GHz): 2.268, 0.290, 0.273

25
C=CC1=C[C@H](c2ccc(C#N)cc2)C1 C13H11N
C 0.192 -1.272 -0.498
H -0.251 1.131 -2.838
H -0.089 1.702 5.223
H -1.100 1.865 -0.786
C 0.219 1.563 0.987
C 0.734 -2.267 -1.293
H 0.913 2.057 3.711
H 0.713 -0.638 -4.271
C -0.866 1.098 1.937
C 0.566 -0.810 -3.215
H 1.012 -3.222 -0.869
C 0.025 0.179 -2.405
N 1.929 -3.898 -4.158
C 0.923 -2.038 -2.659
H -2.633 0.163 0.937
H 1.163 1.021 1.053
C -0.723 1.050 -0.165
C -0.965 1.157 3.378
C 0.004 1.666 4.148
C -1.664 0.644 0.951
H -1.870 0.767 3.827
H 0.413 2.635 0.975
C 1.480 -3.066 -3.488
C -0.167 -0.035 -1.040
H 0.041 -1.451 0.559

* * *

Computed proton affinities (isolated molecules, 298.15 K, machine-learned potential, ±0.6 kcal/mol)

NNC1CCCSC1:

| ion formed | atom | proton affinity (kcal/mol) |
| --- | --- | --- |
| N[NH2+]C1CCCSC1 | N | 219.4 |
| [NH3+]NC1CCCSC1 | N | 217.8 |
| NNC1CCC[SH+]C1 | S | 209.0 |

CC(C)(CC=NO)C1(CC(O)S(=O)(=O)c2nnco2)CC1:

| ion formed | atom | proton affinity (kcal/mol) |
| --- | --- | --- |
| CC(C)(CC=[NH+]O)C1(CC(O)S(=O)(=O)c2nnco2)CC1 | N | 221.3 |
| CC(C)(CC=NO)C1(CC(O)S(=O)(=O)c2[nH+]nco2)CC1 | N | 212.2 |
| CC(C)(CC=NO)C1(CC(O)S(=O)(=O)c2n[nH+]co2)CC1 | N | 205.8 |
| CC(C)(CC=N[OH2+])C1(CC(O)S(=O)(=O)c2nnco2)CC1 | O | 202.3 |

* * *
“Then, there is an alternative built into that language, that refers to so-called multi-tariff applications,” he said. “That was conceived of years ago as, this is where you want to interconnect a net meter with equipment that’s partly qualifying, and partly not” -- for example, a facility that combines both solar power and fossil-fuel-fired generation at the same location.
But now, he said, SCE and other utilities are looking at battery-backed solar “and saying, OK, in essence, storage has the effect of being non-eligible under some circumstances. If it’s not properly configured, or metered technically or electronically, it can produce that outcome.”
The problem there, he said, is that certifying a multi-tariff application requires an $800 fee for the utility to consider it, “and that’s pretty inhibiting” for a residential solar system. Beyond that, “You’re launched into an alternative analysis which is case-by-case, and is not by any means streamlined. In fact, it’s quite the opposite.”
“The end result is that it costs more, and it takes much longer, and perhaps even indefinite periods of time, with no clear guidelines of what the steps need to be, and what the standards of proof need to be, for an electrical engineer to sign off on this,” he concluded.
A Sign of Broader Conflicts to Come?
This conflict over rules for a still-tiny number of battery-backed residential solar systems might seem rather inconsequential, if it weren’t for the fact that California is now in the midst of redefining both its long-term solar net metering policies, and defining its goal to become the country’s leader in energy storage.
AB 327, a state bill that passed the legislature earlier this month and is expected to be signed into law by Gov. Jerry Brown in the coming weeks, lays out a path for the state’s net metering regime to be extended for years to come. But just how this new regime will work is up to the CPUC to determine -- a process which is sure to bring utilities and the solar industry into conflict.
At the same time, earlier this month the CPUC issued its proposal for how to enact a state law that mandates the state’s big three investor-owned utilities, including SCE, add a combined 1.3 gigawatts of energy storage to the state’s grid by 2020. As with the net metering rules mandated by AB 327, however, that proposal still has to be defined by the CPUC -- and utilities, energy storage vendors and other parties have widely differing views of how that should be done.
At the same time, the CEC hasn’t yet completed the revisions to its RPS Guidebook, Peters said. That leaves him concerned that SCE may be “trying to set some precedents that could be applied to these various proceedings, that six months from now, make it more difficult to integrate energy storage” into solar projects.
-- a table of results --
/*
Calculated positions (pm) and forces (nN, ±0.014), a distorted molecule. Atoms in the order of the SMILES, hydrogens last

# FC(F)(F)c1cccc(CC2CCC2)c1

Energy above the relaxed shape: 47 zJ

atom x y z Fx Fy Fz
F1 -15.8 67.4 -406.9 0.662 -1.205 -0.516
C2 -107.3 130.8 -337.9 -2.384 1.525 -0.586
F3 -224.8 61.9 -345.2 1.308 -0.181 0.204
F4 -133.6 245.5 -405.9 0.418 -0.365 0.534
C5 -67.2 157.7 -196.6 0.238 0.331 -1.172
C6 -112.6 274.2 -139.1 0.807 -0.444 4.049
C7 -77.2 294.6 -1.2 -2.089 3.014 -2.214
C8 3.5 208.3 65.5 0.950 -1.284 0.032
C9 52.6 94.8 0.7 1.024 -1.755 -0.178
C10 137.7 -7.4 71.5 -0.619 0.571 1.510
C11 53.0 -105.3 154.0 -0.335 0.737 -0.826
C12 -32.9 -210.9 77.9 0.736 0.895 -0.986
C13 0.3 -309.5 189.5 0.964 -0.884 -0.349
C14 125.0 -219.8 224.2 -2.350 -1.290 0.819
C15 18.8 69.3 -130.4 -1.186 0.305 -0.803
H16 -175.7 345.3 -188.0 -0.223 0.147 -0.527
H17 -113.4 386.8 49.0 0.437 -1.237 -0.642
H18 34.0 226.6 166.7 -0.042 0.171 0.572
H19 199.6 -64.0 3.3 0.017 -0.231 -0.645
H20 206.9 44.4 137.7 0.113 0.063 0.319
H21 -12.5 -52.4 225.7 0.581 -0.131 -0.471
H22 -136.2 -186.0 57.1 -0.263 -0.053 0.008
H23 17.0 -237.2 -17.9 -0.408 0.067 0.899
H24 17.1 -413.9 160.0 0.131 0.480 0.174
H25 -75.3 -309.4 267.1 -0.012 0.270 0.362
H26 146.2 -210.6 328.9 0.343 0.362 0.824
H27 212.4 -254.1 173.9 1.079 -0.258 -0.948
H28 52.4 -19.2 -184.5 0.104 0.380 0.557

-----

**Electron affinities of radicals, calculated (isolated molecules, 298.15 K, from a machine-learned potential, ±2 kJ/mol)**

| radical | anion | electron affinity (kJ/mol) |
| --- | --- | --- |
| CC(=O)[CH]OCOC(C)=O | CC(=O)[CH-]OCOC(C)=O | 171.7 |
| [CH2]C(=O)Nc1ccc(C2CC2)o1 | [CH2-]C(=O)Nc1ccc(C2CC2)o1 | 181.9 |
| [CH2]C(=O)COCOC(C)=O | [CH2-]C(=O)COCOC(C)=O | 212.2 |
| [CH2]C(=O)OCOCC(C)=O | [CH2-]C(=O)OCOCC(C)=O | 217.6 |
| CC(=O)[N]c1ccc(C2CC2)o1 | CC(=O)[N-]c1ccc(C2CC2)o1 | 221.0 |
| [CH2]C(=O)ON=CC(=O)O | [CH2-]C(=O)ON=CC(=O)O | 261.2 |
| [C]#Cc1ccc2cccc(C=O)c2c1 | [C-]#Cc1ccc2cccc(C=O)c2c1 | 334.7 |
| COc1cc2ccc(C([O])=O)cc2o1 | COc1cc2ccc(C(=O)[O-])cc2o1 | 341.4 |
| CC(=O)ON=CC([O])=O | CC(=O)ON=CC(=O)[O-] | 405.8 |

-----

Relaxed molecules, calculated positions (Å). Atoms in the order of the SMILES, hydrogens last

atom x y z
O1 -2.691 1.451 1.147
C2 -2.257 0.132 1.419
C3 -1.803 -0.593 0.156
C4 -0.617 0.077 -0.456
C5 -0.569 0.841 -1.552
C6 0.818 1.318 -1.875
C7 1.606 0.967 -0.601
C8 0.762 -0.080 0.125
O9 1.192 -1.436 -0.197
C10 1.945 -2.028 0.731
F11 1.284 -2.225 1.882
F12 3.038 -1.318 1.046
F13 2.333 -3.206 0.274
H14 -2.019 1.869 0.600
H15 -1.451 0.135 2.160
H16 -3.109 -0.382 1.858
H17 -1.549 -1.625 0.409
H18 -2.629 -0.613 -0.555
H19 -1.428 1.056 -2.174
H20 1.202 0.798 -2.755
H21 0.854 2.384 -2.095
H22 2.613 0.604 -0.790
H23 1.681 1.847 0.037
H24 0.791 0.026 1.210

Bonds of each atom but hydrogen, with their lengths:
O1: C2 1.415, H14 0.962
C2: O1 1.415, C3 1.525, H15 1.095, H16 1.088
C3: C2 1.525, C4 1.493, H17 1.092, H18 1.090
C4: C3 1.493, C5 1.337, C8 1.505
C5: C4 1.337, C6 1.502, H19 1.082
C6: C5 1.502, C7 1.539, H20 1.092, H21 1.089
C7: C6 1.539, C8 1.528, H22 1.087, H23 1.090
C8: C4 1.505, C7 1.528, O9 1.459, H24 1.091
O9: C8 1.459, C10 1.334
C10: O9 1.334, F11 1.342, F12 1.341, F13 1.322
F11: C10 1.342
F12: C10 1.341
F13: C10 1.322

Double bond: C4=C5

SMILES: OCCC1=CCC[C@@H]1OC(F)(F)F

---

atom x y z
O1 4.993 1.097 1.313
N2 4.374 0.256 0.677
O3 4.886 -0.571 -0.065
C4 2.915 0.240 0.810
C5 2.306 1.173 1.637
C6 0.926 1.147 1.755
C7 0.154 0.217 1.050
C8 -1.309 0.228 1.209
*/
SCE spokesperson Vanessa McGrady wrote in an email this month: “We do hope that simpler policies will be implemented as a result of the [CPUC] working group so that our customers will not be frustrated in this way, and so they can be credited for the energy they do produce.”
But OutBack Power’s Undercuffler described a different experience at the July CPUC meeting where these issues were first brought up.
“When we pointed out that these systems -- simple grid-tie with battery backup systems -- have existed in the state of California for over ten years in each of the investor-owned utility regions,” he said, “the response from utilities was, ‘Oh well, I guess we’ll have to go back and reexamine all those systems.’ It was almost like saber-rattling.”
In the meantime, the uncertainty over whether battery-backed solar systems will be able to receive the net metering credit -- or, in other words, whether they’ll still be economically viable for homeowners -- has impacted installers and their customers, Peters said.
One solar installer he talked to “said they’ve had at least a half-dozen jobs canceled because of this uncertainty,” he said. That’s compared to two to three such jobs per week they were selling in Southern California Edison territory before the controversy started, he said.
Undercuffler agreed that the net result has been to put a stop to solar-battery residential installations, at least until the rules are clarified.
“If you’re an installer and think, I could get caught up in a situation where I may not get approved for some period of time -- or worse yet, I may not be approved at all -- you’re not going to quote that job,” he said. “You’re either going to turn it away, or talk that customer out of backup and security for the home, and just do a grid-dependent system.”
Liddell noted that the CPUC is doubtless hard at work “trying to come up with a way to deal with the obvious policy and practical implications that are intertwined by the interconnection rules and net energy metering rules.” But with so many major policy changes on the solar and energy storage fronts, “They can only do so many things at once.”